Tautolo Update 2013-12 (fall semester)

Multipling Lives
Longest Gospel Presentation Ever!
Emma Tautolo
The next “R” in the 3 R’s of
Christian Community Development:
To reveiew, the first “R” was Relocation which I wrote about in my last
letter. Jesus relocated from heaven &
glorification to the “slums” of earth
to live among us, identify with our
needs and bring His presence into our
lives that we might be changed. In
reconciliation, thru the cross, Jesus
reconciled us to Himself, made it so
that we could be in relationship with
God and no longer have to be separated by our sin. The Gospel is also
that He reconciled us to one another.
Reconciliation is the heart of the
Gospel. Jesus said the essence of
Christianity could be summed up in 2
inseparable commandments: love God
and love thy neighbor (Matt. 22) So
our greatest concern is to reconcile
people to God and disciple them in
their faith; But also reconcile people
to each other. A persons love for
Christ should break down every racial,
ethnic and economic barrier. We pray
in the model prayer the Lord taught
“Your kingdom come, you will be
done, on earth as it is in heaven.”
Churches should reflect heaven on
earth, and heaven will be the most
integrated place in the world. People
of every nation and every tongue will
worship Christ together. This is the
picture of the church Christ’s presents
to His people.
Meet Elisha Davis! We know her
as Lili (Lee-Lee). She is a sophomore on the women’s basketball
team. Lili started coming to our
weekly mtgs. From the very beginning of the year. I love working with all the athletes in every
sport, but because I played basketball in college there always
seems to be more natural relationship with basketball girls
because much of our experiences
have been shared playing basketball at a division 1 university.
With that, I asked Lili when she
could meet up and chill with
me :) I ended up meeting her in
their locker room team room
after practice one day. It was
great because I got to hang with
many of the girls on the team and
not just her. But after most of
the team trickled out, we began
to talk about what it really means
to be a Christian. So I began to
give a Gospel presentation, starting from the very beginning with
creation and how the Lord intended everything to be with us
in a beautiful, perfect relationship
with Him and then the fall, with
Adam and Eve. We proceeded
on to talk about sin. I was explaining how sin means “missing
the mark” and yes, we do sin
everyday, but sin is a condition.
We are born with it and we can’t
help it, we are born with a sin
nature. One of my favorite moments ever was how Lili responded to that. She said to me,
cept Christ that day but we continued to meet together each
week to talk about who God is
and the attributes of God that
we can see in the bible. (She
needed God to prove to her that
He was worthy of her trust). 5
weeks later we shared the Gospel at our weekly mtg. and I
knew that this was her night. I sat
in the back of the room and
prayed for her as she listened to
the message. After the mtg. she
got up, I looked at her and asked
“is it about that time?” and she
replied “It’s about that time.”
We prayed and asked the Lord
to come live in her and help her
surrender her life to Him. These
are the precious moments that I
toil and labor on campus for.
PRAISE GOD! I am going thru
follow-ups with Lili now and
basketball season is in full effect.
Please pray for her continued
growth, that she learns to lean
on God, trust Him and obey His
word and that in a busy season
she is able to make consistent
time next semester for discipleship.
“Oh! So we are all kinda like
crack babies???” (If you don’t
know what a “crack baby” is, it’s
a term used to refer to a child
whose mother consumed crack/
cocaine during the pregnancy and
consequentially the child is usually born with some severe deficiencies.) Myself and her 2 teammates in the room with us started dying of laughter. But in the
midst of laughing that hard, I
looked at her and said, “Yes! Yes
Lili, we are all kinda like crack
babies and we are born with
some serious problems that only
Jesus can fix!” This conversation
lasted 2.5 hours! It is most definitely the longest Gospel
Reading thru the
presentation I have ever
Gospel of John
given! At the end she said,
“Well, I thought I was a
Christian but I’m really
not.” I told her it’s okay,
she has got to hear truth
before she can choose for
herself to give her life to
the Lord. She did not ac-
(909) 518-4500 emma.tautolo@athletesinaction.org 1311 W. Baseline Rd. #1127 Tempe, AZ 85283 Give @ give.ccci.org acct. #0618880
Students Reaching Students
The picture to the right is
5 of our student-leaders:
Payton, Trever, Shaina,
Josh, Kelsey (pictured
from left to right). Payton
is cross-country and she
and Trever have been
dating for over a year. She
has made huge steps of
faith to love her crosscountry team with the
love of Christ! One of her
teammates is Shaina (the
one in the middle). Shaina
was dating a non-Christian who is on
the baseball team. The Lord used
Shaina to bring her boyfriend (at the
time) to the Lord and he accepted
Christ. However, Shaina felt the Lord
calling her to break up with him
shortly after since it was clear that he
could not lead her spiritually in this
season of life. This was obviously just
heart wrenching for her and tore her
up to make that decision after she
just experienced her boyfriend give
his life to Jesus. But she answered the
call to obey the Lord even though she
could not understand why He would
call her to do that in that time. As
time has gone on we have seen the
Lord’s faithfulness and timing at work
in this plan. It’s still hard, but day by
day she is trusting the Lord with what
He is doing in her life. The Lord calls
us to radical obedience and I was so
proud of her for making that kind of
decision to hear and obey God.
Trever, a pitcher on the baseball
team, was projected to get drafted
last year and it didn’t end up happening. It was definitely a time of wondering why? Upon him returning to
ASU this year, he has led 2 of his
teammates on the baseball team to-
Christ! Well that’s exactly why he
didn’t get drafted! The Lord had
some way more important work for
him to do here in Tempe before he
goes on to pursue his baseball career
beyond college! Josh & Kelsey (2 on
the right) just got married in October. They are both only 21 and mature well beyond their age. Josh is
discipling one of our young leaders
on the cross-country team with the
prayer that he will be able to take
Josh’s spot & lead athletes at ASU
after Josh graduates. I am pouring
into Kelsey & now thinking about
what it looks like for me to care for
her as a wife, since she is newly married. Next semester, I will be going
thru a series called “The art of marriage” with her. It’s a video series
with a work book that consist of
dramatic stories, real-life testimonies,
expert interviews, humorous vignettes, and other teaching methods
that lay out God’s design for marriage. I am ready to take a lot away
from this as a single person as well :)
Pray for each of these students as
they are the influencers of the next
generation and on each of their
Soul food and planning discipleship times for next semester
Took out women’s bball
players: Nisha, Promise and
Meeting with Marina, a transfer swimmer & new student
Last bible study of the
semester: Christmas
cookie making

Copy the lines further on exactly.

____________
## Vibrations, calculated (isolated molecules, harmonic)

### FC(F)(F)C/C=N/CBr, C4H5BrF3N

Vibrational wavenumbers, cm⁻¹: 28, 59, 72, 82, 234, 283, 309, 372, 411, 502, 542, 587, 655, 691, 845, 878, 948, 993, 1056, 1100, 1170, 1195, 1220, 1278, 1285, 1311, 1375, 1416, 1468, 1502, 1719, 3043, 3055, 3074, 3153, 3167
Zero-point energy: 2.546 eV
Entropy at 298.15 K (vibrations below 60 cm^-1 counted as 60): 417.9 J/(mol K)
Rotational constants (GHz): 4.092, 0.303, 0.300

### FC(F)(F)C/C=N/CC(F)(F)F, C5H5F6N

Vibrational wavenumbers, cm⁻¹: 22, 46, 68, 70, 85, 217, 278, 284, 301, 368, 386, 446, 503, 542, 543, 558, 610, 653, 698, 836, 862, 888, 978, 1002, 1066, 1103, 1164, 1192, 1196, 1201, 1280, 1300, 1313, 1322, 1375, 1402, 1441, 1469, 1486, 1736, 3026, 3041, 3077, 3118, 3154
Zero-point energy: 2.957 eV
Entropy at 298.15 K (vibrations below 60 cm^-1 counted as 60): 452.9 J/(mol K)
Rotational constants (GHz): 2.618, 0.303, 0.303

### FC(F)(F)C/N=C/CBr, C4H5BrF3N

Vibrational wavenumbers, cm⁻¹: 28, 72, 75, 76, 241, 279, 304, 376, 413, 497, 543, 576, 658, 693, 844, 867, 963, 996, 1068, 1108, 1174, 1194, 1211, 1237, 1301, 1322, 1382, 1434, 1475, 1484, 1727, 3026, 3043, 3109, 3115, 3193
Zero-point energy: 2.548 eV
Entropy at 298.15 K (vibrations below 60 cm^-1 counted as 60): 416.8 J/(mol K)
Rotational constants (GHz): 4.234, 0.300, 0.297

### FC(F)(F)C/N=C\CBr, C4H5BrF3N

Vibrational wavenumbers, cm⁻¹: 19, 28, 84, 150, 194, 256, 352, 396, 458, 538, 544, 582, 625, 694, 867, 890, 918, 984, 1001, 1057, 1170, 1182, 1196, 1237, 1311, 1335, 1410, 1429, 1464, 1495, 1710, 3039, 3098, 3116, 3134, 3187
Zero-point energy: 2.551 eV
Entropy at 298.15 K (vibrations below 60 cm^-1 counted as 60): 411.6 J/(mol K)
Rotational constants (GHz): 2.535, 0.416, 0.391

### FC(F)(F)C/N=C\CCc1ccccc1, C11H12F3N

Vibrational wavenumbers, cm⁻¹: 13, 38, 42, 69, 93, 122, 160, 223, 243, 322, 350, 357, 397, 411, 490, 514, 541, 544, 570, 583, 629, 697, 712, 768, 778, 853, 859, 868, 878, 924, 966, 988, 998, 1005, 1008, 1020, 1028, 1050, 1066, 1113, 1167, 1174, 1183, 1200, 1201, 1226, 1237, 1310, 1326, 1331, 1346, 1366, 1367, 1418, 1428, 1462, 1489, 1494, 1498, 1534, 1632, 1654, 1722, 3042, 3044, 3048, 3087, 3094, 3102, 3110, 3167, 3177, 3189, 3199, 3210
Zero-point energy: 5.798 eV
Entropy at 298.15 K (vibrations below 60 cm^-1 counted as 60): 490.6 J/(mol K)
Rotational constants (GHz): 0.814, 0.452, 0.351

### FC(F)(F)C/N=C\CS, C4H6F3NS

Vibrational wavenumbers, cm⁻¹: 33, 61, 71, 151, 247, 258, 278, 368, 397, 492, 536, 546, 581, 672, 725, 816, 845, 907, 987, 1009, 1036, 1087, 1179, 1194, 1218, 1258, 1296, 1320, 1410, 1419, 1467, 1511, 1714, 2711, 3061, 3075, 3116, 3124, 3160
Zero-point energy: 2.810 eV
Entropy at 298.15 K (vibrations below 60 cm^-1 counted as 60): 408.9 J/(mol K)
Rotational constants (GHz): 2.497, 0.751, 0.673
____________

## Vibrations, calculated (isolated molecules, harmonic)

### FC(F)(F)C/C=N/CBr, C4H5BrF3N

Vibrational wavenumbers, cm⁻¹: 28, 59, 72, 82, 234, 283, 309, 372, 411, 502, 542, 587, 655, 691, 845, 878, 948, 993, 1056, 1100, 1170, 1195, 1220, 1278, 1285, 1311, 1375, 1416, 1468, 1502, 1719, 3043, 3055, 3074, 3153, 3167
Zero-point energy: 2.546 eV
Entropy at 298.15 K (vibrations below 60 cm^-1 counted as 60): 417.9 J/(mol K)
Rotational constants (GHz): 4.092, 0.303, 0.300

### FC(F)(F)C/C=N/CC(F)(F)F, C5H5F6N

Vibrational wavenumbers, cm⁻¹: 22, 46, 68, 70, 85, 217, 278, 284, 301, 368, 386, 446, 503, 542, 543, 558, 610, 653, 698, 836, 862, 888, 978, 1002, 1066, 1103, 1164, 1192, 1196, 1201, 1280, 1300, 1313, 1322, 1375, 1402, 1441, 1469, 1486, 1736, 3026, 3041, 3077, 3118, 3154
Zero-point energy: 2.957 eV
Entropy at 298.15 K (vibrations below 60 cm^-1 counted as 60): 452.9 J/(mol K)
Rotational constants (GHz): 2.618, 0.303, 0.303

### FC(F)(F)C/N=C/CBr, C4H5BrF3N

Vibrational wavenumbers, cm⁻¹: 28, 72, 75, 76, 241, 279, 304, 376, 413, 497, 543, 576, 658, 693, 844, 867, 963, 996, 1068, 1108, 1174, 1194, 1211, 1237, 1301, 1322, 1382, 1434, 1475, 1484, 1727, 3026, 3043, 3109, 3115, 3193
Zero-point energy: 2.548 eV
Entropy at 298.15 K (vibrations below 60 cm^-1 counted as 60): 416.8 J/(mol K)
Rotational constants (GHz): 4.234, 0.300, 0.297

### FC(F)(F)C/N=C\CBr, C4H5BrF3N

Vibrational wavenumbers, cm⁻¹: 19, 28, 84, 150, 194, 256, 352, 396, 458, 538, 544, 582, 625, 694, 867, 890, 918, 984, 1001, 1057, 1170, 1182, 1196, 1237, 1311, 1335, 1410, 1429, 1464, 1495, 1710, 3039, 3098, 3116, 3134, 3187
Zero-point energy: 2.551 eV
Entropy at 298.15 K (vibrations below 60 cm^-1 counted as 60): 411.6 J/(mol K)
Rotational constants (GHz): 2.535, 0.416, 0.391

### FC(F)(F)C/N=C\CCc1ccccc1, C11H12F3N

Vibrational wavenumbers, cm⁻¹: 13, 38, 42, 69, 93, 122, 160, 223, 243, 322, 350, 357, 397, 411, 490, 514, 541, 544, 570, 583, 629, 697, 712, 768, 778, 853, 859, 868, 878, 924, 966, 988, 998, 1005, 1008, 1020, 1028, 1050, 1066, 1113, 1167, 1174, 1183, 1200, 1201, 1226, 1237, 1310, 1326, 1331, 1346, 1366, 1367, 1418, 1428, 1462, 1489, 1494, 1498, 1534, 1632, 1654, 1722, 3042, 3044, 3048, 3087, 3094, 3102, 3110, 3167, 3177, 3189, 3199, 3210
Zero-point energy: 5.798 eV
Entropy at 298.15 K (vibrations below 60 cm^-1 counted as 60): 490.6 J/(mol K)
Rotational constants (GHz): 0.814, 0.452, 0.351

### FC(F)(F)C/N=C\CS, C4H6F3NS

Vibrational wavenumbers, cm⁻¹: 33, 61, 71, 151, 247, 258, 278, 368, 397, 492, 536, 546, 581, 672, 725, 816, 845, 907, 987, 1009, 1036, 1087, 1179, 1194, 1218, 1258, 1296, 1320, 1410, 1419, 1467, 1511, 1714, 2711, 3061, 3075, 3116, 3124, 3160
Zero-point energy: 2.810 eV
Entropy at 298.15 K (vibrations below 60 cm^-1 counted as 60): 408.9 J/(mol K)
Rotational constants (GHz): 2.497, 0.751, 0.673